Keeping running or this music will play… via HaD.
Rebecca’s Outfit is a running accessory designed to motivate the runner to keep a fast pace by subjecting him/her to horrendous music. Rebecca’s Outfit will play a song on the annoyance level of Rebecca Black’s “Friday”; if the runner is running fast, the song will play faster than the normal playback rate, and if the runner is standing still, the song will play slower than the normal playback rate. If the runner wants the song to be over more quickly (and also sound more hilarious) he/she will surely be motivated to keep running at a fast pace.
An additional component is a pair of sunglasses with a row of LEDs on top. The LEDs will blink with increasing frequency as the runner’s speed increases.
This is accomplished by an Arduino with a Wave Shield to play music, and an accelerometer to calculate the speed of the runner.
Adafruit Wave Shield for Arduino Kit – v1.1
Adding quality audio to an electronic project is surprisingly difficult. Here is a shield for Arduinos that solves this problem. It can play up to 22KHz,
12bit uncompressed audio files of any length. It’s low cost, available as an easy-to-make kit. It has an onboard DAC, filter and op-amp for high quality output. Audio files are read off of an SD/MMC card, which are available at nearly any store. Volume can be controlled with the onboard thumbwheel potentiometer.
This shield is a kit, and comes with all parts you need to build it. Arduino, SD card, tools, speaker and headphones are not included. It is fairly easy to construct and anyone with a successful soldering project under their belt should be able to build it.
The shield comes with an Arduino library for easy use; simply drag uncompressed wave files onto the SD card and plug it in. Then use the library to play audio when buttons are pressed, or when a sensor goes off, or when serial data is received, etc. Audio is played asynchronously as an interrupt, so the Arduino can perform tasks while the audio is playing.
- Can play any uncompressed 22KHz, 16bit, mono Wave (.wav) files of any size. While it isnt CD quality, it is certainly good enough to play music, have spoken word, or audio effects. Check out the demo video/audio at the webpage
- Output is mono, into L and R channels, standard 3.5mm headphone jack and a connection for a speaker that is switched on when the headphones are unplugged
- Files are read off of a FAT16-formatted SD/MMC card
- Included library and examples makes playing audio easy
- Please note that the library is rather bulky, requiring 10K of flash and more than 1/2 K of RAM for buffering audio. It works fine using an ATmega168-based
Story sez: "This is accomplished by an Arduino with…an accelerometer to calculate the speed of the runner."
Is there documentation somewhere on how to do this? I’ve been wanting to do it for another project. I kind of get the principle that if you accelerate from 0 to (n)g over time period t, that should result in a velocity of whatever, and I’ve already got an Adafruit datalogger shield and accelerometer board, but I struggle with how I’d make a sketch to do the actual speed calculation.
jlw: I’m pretty sure it isn’t measuring the runners speed directly but rather it is tracking their cadence, i.e. the rate at which your feet are hitting the ground.
Measuring speed would require integrating acceleration, which is going to accumulate error rather dramatically. If your acceleration is misread by 0.01 m/s^2, then every 100 seconds the system would think you’ve increased speed by 1 m/s. Jog like that for a half hour or so and your arduino is going to think it caught a shuttle launch by accident.
Anyway, if you are trying to do it in some situation where you think you can control for that sort of error, your speed will be the sum of (accel sample * time between samples). Good luck not accumulating errors though.

Exercise:
Copy the lines further down exactly.

Given:
# Computed proton affinities (isolated molecules, 298.15 K, from a machine-learned potential, ±0.5 kcal/mol)

## N#Cc1cc(C(F)(F)F)nc(Cl)n1

ion formed: atom | proton affinity (kcal/mol)
- N#Cc1cc(C(F)(F)F)[nH+]c(Cl)n1: N | 189.1
- N#Cc1cc(C(F)(F)F)nc(Cl)[nH+]1: N | 188.5
- [NH+]#Cc1cc(C(F)(F)F)nc(Cl)n1: N | 175.3

## CNC1CCOC1S

- C[NH2+]C1CCOC1S: N | 222.7
- CNC1CCOC1[SH2+]: S | 202.2
- CNC1CC[OH+]C1S: O | 199.5

## C=CC(OC)OCC=CC(C)=O

- C=CC(OC)OCC=CC(C)=[OH+]: O | 217.7
- C=CC(OCC=CC(C)=O)[OH+]C: O | 213.4

## CS(=O)(=O)c1cc(C=O)[nH]n1

- CS(=O)(=O)c1cc(C=O)[nH][nH+]1: N | 199.6
- CS(=O)(=[OH+])c1cc(C=O)[nH]n1: O | 193.7
- CS(=O)(=O)c1cc(C=[OH+])[nH]n1: O | 185.0

## CCOC1CCCC(C(=O)c2cc3c([nH]2)CC(NC)C3)C1

- CCOC1CCCC(C(=O)c2cc3c([nH]2)CC([NH2+]C)C3)C1: N | 227.5
- CCOC1CCCC(C(=[OH+])c2cc3c([nH]2)CC(NC)C3)C1: O | 227.3

## 2-(4-chlorophenyl)pyridine, Clc1ccc(-c2ccccn2)cc1

- Clc1ccc(-c2cccc[nH+]2)cc1: N | 225.8

## N#CC[SiH2]C[N+](=O)[O-]

- [NH+]#CC[SiH2]C[N+](=O)[O-]: N | 193.5

## Fc1ccc2ccc(Br)nc2c1

- Fc1ccc2ccc(Br)[nH+]c2c1: N | 219.0

Solution:
# Computed proton affinities (isolated molecules, 298.15 K, from a machine-learned potential, ±0.5 kcal/mol)

## N#Cc1cc(C(F)(F)F)nc(Cl)n1

ion formed: atom | proton affinity (kcal/mol)
- N#Cc1cc(C(F)(F)F)[nH+]c(Cl)n1: N | 189.1
- N#Cc1cc(C(F)(F)F)nc(Cl)[nH+]1: N | 188.5
- [NH+]#Cc1cc(C(F)(F)F)nc(Cl)n1: N | 175.3

## CNC1CCOC1S

- C[NH2+]C1CCOC1S: N | 222.7
- CNC1CCOC1[SH2+]: S | 202.2
- CNC1CC[OH+]C1S: O | 199.5

## C=CC(OC)OCC=CC(C)=O

- C=CC(OC)OCC=CC(C)=[OH+]: O | 217.7
- C=CC(OCC=CC(C)=O)[OH+]C: O | 213.4

## CS(=O)(=O)c1cc(C=O)[nH]n1

- CS(=O)(=O)c1cc(C=O)[nH][nH+]1: N | 199.6
- CS(=O)(=[OH+])c1cc(C=O)[nH]n1: O | 193.7
- CS(=O)(=O)c1cc(C=[OH+])[nH]n1: O | 185.0

## CCOC1CCCC(C(=O)c2cc3c([nH]2)CC(NC)C3)C1

- CCOC1CCCC(C(=O)c2cc3c([nH]2)CC([NH2+]C)C3)C1: N | 227.5
- CCOC1CCCC(C(=[OH+])c2cc3c([nH]2)CC(NC)C3)C1: O | 227.3

## 2-(4-chlorophenyl)pyridine, Clc1ccc(-c2ccccn2)cc1

- Clc1ccc(-c2cccc[nH+]2)cc1: N | 225.8

## N#CC[SiH2]C[N+](=O)[O-]

- [NH+]#CC[SiH2]C[N+](=O)[O-]: N | 193.5

## Fc1ccc2ccc(Br)nc2c1

- Fc1ccc2ccc(Br)[nH+]c2c1: N | 219.0